Migrating Old Wordpress to New Wordpress Server, Themes and Media Not Loading - wordpress

I have followed the following steps in migration of godaddy to Cpanel and site loads, but none of my media or themes load. I'm also not above to change theme or add new media.
1) zip old wp-content
2) export old SQL db
3) delete new wp-content,
and replace with #1
4) delete old SQL db, and replace with #2
5) update site URL in wp_options table in new SQL db
6) clear cache and
cookies and tried to load website again
I'm stuck here, and have tried many different ways of doing this, and each time exact same result where my page loads, but no media or themes. thank you and looking for suggestions.

What follows is simulation data that someone left in the text.
/*
Crystal structures (computed, machine-learned potential, ±0.03 eV per atom)

NiNd4Mn3O12
Space group P-1 (No. 2), 20 atoms in the conventional cell
Cell: a = 5.364 Å, b = 5.578 Å, c = 7.652 Å, α = 89.91 °, β = 89.67 °, γ = 89.40 °
Nd ×2 at 0.4892 0.5553 0.7523; neighbours 10 O at 2.33–3.26 Å
Nd ×2 at 0.0139 0.0604 0.7536; neighbours 10 O at 2.33–3.29 Å
Mn ×1 at 0.5000 0.0000 0.5000; neighbours 6 O at 1.89–2.04 Å
Mn ×1 at 0.0000 0.5000 0.5000; neighbours 6 O at 1.92–2.13 Å
Mn ×1 at 0.5000 0.0000 0.0000; neighbours 6 O at 1.91–1.93 Å
Ni ×1 at 0.0000 0.5000 0.0000; neighbours 6 O at 2.02–2.09 Å
O ×2 at 0.2137 0.8048 0.9563; neighbours 1 Mn at 1.92 Å, 1 Ni at 2.09 Å, 3 Nd at 2.36–2.63 Å
O ×2 at 0.2954 0.3036 0.5442; neighbours 2 Mn at 1.95–2.04 Å, 3 Nd at 2.38–2.66 Å
O ×2 at 0.7851 0.1879 0.4535; neighbours 2 Mn at 1.89–2.13 Å, 3 Nd at 2.36–2.70 Å
O ×2 at 0.6932 0.7142 0.0461; neighbours 1 Mn at 1.93 Å, 1 Ni at 2.05 Å, 3 Nd at 2.37–2.66 Å
O ×2 at 0.5886 0.9772 0.7584; neighbours 2 Mn at 1.91–2.04 Å, 4 Nd at 2.33–3.26 Å
O ×2 at 0.9163 0.4794 0.7434; neighbours 1 Mn at 1.92 Å, 1 Ni at 2.02 Å, 4 Nd at 2.33–3.29 Å
Volume 229.0 Å³ per formula unit, formation energy -58.17 eV per formula unit

Na10Al4Hf4Si7S5O48
Space group P1 (No. 1), 234 atoms in the conventional cell
Cell: a = 8.734 Å, b = 15.189 Å, c = 22.123 Å, α = 90.57 °, β = 90.71 °, γ = 90.29 °
Na: neighbours 6 to 9 O at 2.21–3.03 Å
Hf: neighbours 6 O at 1.92–2.28 Å
Al: neighbours 4 to 6 O at 1.74–2.29 Å
Si: neighbours 4 O at 1.59–1.67 Å
S: neighbours 4 O at 1.43–1.50 Å
O: neighbours 0 to 1 S at 1.43–1.50 Å, 0 to 1 Al at 1.74–2.29 Å, 0 to 3 Na at 2.21–3.03 Å, 0 to 1 Si at 1.59–1.67 Å, 0 to 1 Hf at 1.92–2.28 Å
Volume 978.2 Å³ per formula unit, formation energy -211.39 eV per formula unit

K5In3Si7O21
Space group Pna2_1 (No. 33), 144 atoms in the conventional cell
Cell: a = 12.467 Å, b = 16.795 Å, c = 10.209 Å
K ×4 at 0.5677 0.3952 0.4066; neighbours 8 O at 2.68–3.55 Å
K ×4 at 0.3847 0.8460 0.0423; neighbours 8 O at 2.70–3.45 Å
K ×4 at 0.8242 0.0539 0.2670; neighbours 7 O at 2.76–3.28 Å
K ×4 at 0.9069 0.3633 0.8855; neighbours 8 O at 2.72–3.38 Å
K ×4 at 0.7621 0.6566 0.4316; neighbours 8 O at 2.73–3.50 Å
In ×4 at 0.5687 0.3605 0.7750; neighbours 5 O at 2.08–2.10 Å
In ×4 at 0.1414 0.5499 0.7924; neighbours 6 O at 2.07–2.24 Å
In ×4 at 0.3128 0.2326 0.2902; neighbours 6 O at 2.07–2.32 Å
Si ×4 at 0.3239 0.6079 0.5651; neighbours 4 O at 1.60–1.65 Å
Si ×4 at 0.3605 0.4591 0.7026; neighbours 4 O at 1.59–1.65 Å
Si ×4 at 0.4279 0.8363 0.7177; neighbours 4 O at 1.59–1.65 Å
Si ×4 at 0.1147 0.7932 0.0889; neighbours 4 O at 1.60–1.64 Å
Si ×4 at 0.0518 0.4936 0.0838; neighbours 4 O at 1.60–1.66 Å
Si ×4 at 0.9803 0.2036 0.0619; neighbours 4 O at 1.60–1.66 Å
Si ×4 at 0.2135 0.6308 0.0820; neighbours 4 O at 1.59–1.64 Å
O ×4 at 0.8361 0.7078 0.7981; neighbours 1 Si at 1.59 Å, 1 In at 2.11 Å, 3 K at 2.72–3.55 Å
O ×4 at 0.3837 0.9243 0.6690; neighbours 2 Si at 1.65 Å, 2 K at 2.80–3.17 Å
O ×4 at 0.7772 0.3624 0.4250; neighbours 1 Si at 1.61 Å, 2 In at 2.15–2.24 Å, 1 K at 2.68 Å
O ×4 at 0.1639 0.0103 0.0677; neighbours 2 Si at 1.65 Å, 1 K at 3.26 Å
O ×4 at 0.8921 0.4213 0.6243; neighbours 2 Si at 1.64 Å, 2 K at 2.85–3.17 Å
O ×4 at 0.0159 0.9657 0.2464; neighbours 1 Si at 1.61 Å, 1 In at 2.08 Å, 2 K at 2.82–2.92 Å
O ×4 at 0.1314 0.8033 0.6383; neighbours 1 Si at 1.60 Å, 1 In at 2.07 Å, 2 K at 2.75–2.79 Å
O ×4 at 0.6720 0.6328 0.1667; neighbours 2 Si at 1.64 Å, 2 K at 2.95 Å
*/

WP uses absolute links (including the URL) for all href and src attributes, and these are saved in the database.
So you not only have to update the site URL in the wp_options table, but ALL instances of the site URL in your whole database (i.e. in all tables) before importing it (i.e. the SQL file you exported) into the new site.
This can simply be done with the search/replace function in a regular text editor (replace all).

First of all update both "siteurl" and "home" in wp_options table.
Secondly, WordPress store attached media in an separate table by full path along domain name.
You can update old domain name with new domain name through search and replace plugin.
After activating the plugin on new host. Follow method in screenshot to replace all urls in database at once.


problem mooving woocommerce to another domain

I have a woocommerce website installed and work normally , I want to change the theme without make changes on the website so all still ( products , pages, ...etc) .
I want to copy the same website into another domain to do changes without stop my first website .
this what i have do :
1- copy all files from the old to new website.
2- import database frm the old .
3- past into the new domain all files
4- import the tables of the old database to the new database
5- change the wp-config to work with the new database
6- change the domain into table : wp_options
and i launch the new domain : the first page is ok without errors
but when i enter to preview product i have error that page dosen't exist , and all other pages the same error . can any one help me ??? any ideas ?
When moving a WordPress site a few things to make it easier.
Manually, zip up uploads/plugins/theme or if you have some crazy thing going on wp-content. Generally, nothing else needs to be moved. (this excludes things like robots.txt etc you may have to move)
After importing the DB you need to run a search and replace to swap out the domain. It is used in more places than you think.
Go to settings and re-save permalinks twice. - This fixes most issues with pages not loading/404.
There are plugins out there that make this easier.
Updraft - Don't need the paid version. Can setup new site then add files and import them.
All in One WP Migration - Haven't seen anything this doesn't move but can be slow and harder with large sites.
Plugins like All in One WP Migration or Duplicator can be helpful, but from time to time they may fail.
With AIOWM you must create a backup and a blank WP installation, install the plugin in this blank installation and import the backup. Beware that many features are paid.
With Duplicator you create a backup and an installer that you've to upload (via FTP) to the new host and there execute the installer.php script to recover the backup.
Both of them take care of the search&replace needs.
If you want to go manual, you have to copy all files via ftp, or if you've a Cpanel or similar you can upload a Zip file and then extract it via the panel (I guess you don't have the ssh access to the server).
Than you've to create a database dump via PhpMyAdmin and restore it in the new server, thank you've to change two option in the database: the site url, and the wordpress address url.
That should let you login to the website backend, but BEWARE you've to do the search and replace on your database.
To do so, easyly, you can use Better Search & Replace plugin (https://it.wordpress.org/plugins/better-search-replace/).
Guessing that http://old_domain.com is your old domain and https://new_domain.com is the new one, usually I go this way on S&R:
- Search for "old_domain.com" and replace with "new_domain.com"
- Search for "http://new_domain.com" and replace with "https://new_domain.com" if you have an active SSL certificate
Than go to Settings -> Permalink and save twice.
Everything should be fine now :)
Remember to clean every cache if you've one active.

Moving wordpress site from subdomain to domain

i want to move my wordpress site from (alpha.domain.com) to (domain.com). i have already old website on domain.com which is in php . what should i do ? any changes need to be done in database? So need your advice.
As atinder has mentioned in the comments, see here for official instructions from Wordpress.org. However, I would like to highlight the key points:
You need to move backup your files and database firstly, via cPanel/FTP/pointing the new URL to the correct directory. (this is the easy part)
Once you have moved them to the correct location, you will need to do the following to make sure that your URLs are correct:
Update Base/Site URLs
In phpMyAdmin or your preferred MySQL database manager, go to the wp_options table and change siteurl and home to your new URL. These two options would usually be the first two rows in the table.
Update hardcoded permalinks
Depending on what themes and plugin you used, you will also need to update hardcoded URLs in your posts and options. I recommend backing up your database before doing a full search and replace (to replace old url with new url), as serialized data will break if you simply do a raw search and replace.
If you are certain your database doesn't contain serialized data in wp_posts.post_content, wp_postmeta.meta_value, wp_options.option_value (simply do a search first to confirm), you may safely proceed with an SQL query as outlined here. NOTE: AT YOUR OWN RISK!! BACKUP FIRST!!
You can see this section from the instructions for plugins that will help perform safer search and replace.

Error Moving WordPress

I'm in the process of trying to move a WordPress site from "example.com/wordpress" to "newsite.com" and I've run into some considerable trouble.
I made a backup of the database and put a copy of all of the WP files onto the new host. I then tried to change the URL, but got a bunch of errors on the new page. I tried to revert back to the old site in the hopes getting everything in order again, but now everything redirects to the "new" site. My wp-config and database settings are all the same as they once were since I never deleted them off the old site. I've since deleted the files from the new site. The page is still redirecting and I can't access the dashboard login.
I'm completely at a loss right now, so I could really use some expert opinion. Thanks for any help that leads to a solution.
Old Site Link
If you have access to phpmyadmin or any interface for your database you can go into the wp_options table and update rows 1 and 36. As jogesh_pi mentioned, the base url of your site is stored there, so you will need to update the database with your new path.
You can run this query in phpmyadmin and it will do it for you. Obviously replace the newsite url with your own.
UPDATE wp_options SET option_value = 'http://www.newsite.com' WHERE option_name = 'siteurl' OR option_name = 'home'
You need to run a database query that updates all instances of your old URL with your new URL. The process is explained in detail in the Wordpress Codex.
I like to use this very useful PHP script for running the database update automatically as it takes into account serialized strings which in certain cases can break widgets or plugins if they are not addressed.
I always run into this issue, I use this plugin now to transfer wordpress sites: http://wordpress.org/plugins/duplicator/
But heres a quick fix:
Login to phpmyadmin, go to your database
Go to wp_options
Change these two options to your new url where my url's are the old ones:
If your wp-content folder is of the old site contents, it should pick up. But if your images dont show, use a URL changer plugin like this one: http://wordpress.org/plugins/velvet-blues-update-urls/
it's just a simple query that helps you to transfer your wordpress site from old to new.
update wp_options set
`option_value` = replace(`option_value`, 'example.com/wordpress', 'newsite.com');
beside this make sure about the file permissions and the database is same that you have used in the old site.

'''
# Cr iodides (calculated, from a machine-learned potential, ±0.7 kcal/mol per atom of the compound)

compound  I per Cr  formation energy per Cr (kcal/mol)  formation energy per I (kcal/mol)
CrI2      2.00      -40                                 -20
CrI3      3.00      -54                                 -18

2 CrI2 + I2 → 2 CrI3: -28 ± 4 kcal/mol, or -14 per I

# Cs oxides (±3 kJ/mol per atom of the compound)

{"compound": "Cs7O", "O per Cs": "0.14", "formation energy per Cs (kJ/mol)": "-50", "formation energy per O (kJ/mol)": "-350"}
{"compound": "Cs11O3", "O per Cs": "0.27", "formation energy per Cs (kJ/mol)": "-95", "formation energy per O (kJ/mol)": "-348"}
{"compound": "Cs3O", "O per Cs": "0.33", "formation energy per Cs (kJ/mol)": "-115", "formation energy per O (kJ/mol)": "-346"}
{"compound": "Cs2O", "O per Cs": "0.50", "formation energy per Cs (kJ/mol)": "-170", "formation energy per O (kJ/mol)": "-339"}
{"compound": "Cs2O2", "O per Cs": "1.00", "formation energy per Cs (kJ/mol)": "-239", "formation energy per O (kJ/mol)": "-239"}
{"compound": "Cs2O3", "O per Cs": "1.50", "formation energy per Cs (kJ/mol)": "-259", "formation energy per O (kJ/mol)": "-173"}
{"compound": "CsO2", "O per Cs": "2.00", "formation energy per Cs (kJ/mol)": "-284", "formation energy per O (kJ/mol)": "-142"}

3 Cs11O3 + O2 → 11 Cs3O: -666 ± 80 kJ/mol, or -333 per O
4 Cs3O + O2 → 6 Cs2O: -653 ± 30 kJ/mol, or -327 per O
2 Cs2O2 + O2 -> 2 Cs2O3: -80 ± 19 kJ/mol, or -40 per O
2 Cs2O3 + O2 -> 4 CsO2: -97 ± 20 kJ/mol, or -48 per O

# Cs tellurides

compound	Te per Cs	formation energy per Cs (kJ/mol)	formation energy per Te (kJ/mol)
Cs2Te	0.50	-177	-355
Cs5Te3	0.60	-186	-310
CsTe	1.00	-210	-210
Cs2Te3	1.50	-218	-146
Cs2Te5	2.50	-223	-89
CsTe4	4.00	-222	-56
CsTe7	7.00	-219	-31

5 Cs2Te + Te → 2 Cs5Te3: -88 ± 60 kJ/mol, or -88 per Te
Cs5Te3 + 2 Te → 5 CsTe: -120 ± 40 kJ/mol, or -60 per Te
2 CsTe + Te → Cs2Te3: -17 ± 18 kJ/mol, or -17 per Te
Cs2Te5 + 3 Te → 2 CsTe4: 2 ± 40 kJ/mol, or 1 per Te
CsTe4 + 3 Te → CsTe7: 4 ± 30 kJ/mol, or 1 per Te

# Cs hydrides (±1.2 kcal/mol per atom of the compound)

compound  H per Cs  formation energy per Cs (kcal/mol)  formation energy per H (kcal/mol)
CsH       1.00      -11                                 -11
CsH3      3.00      -9                                  -3

# Cu selenides (±0.7 kcal/mol per atom of the compound)

- Cu2Se: Se per Cu 0.50, formation energy per Cu −7 kcal/mol, formation energy per Se −15 kcal/mol
- Cu9Se5: Se per Cu 0.56, formation energy per Cu −8 kcal/mol, formation energy per Se −14 kcal/mol
- Cu3Se2: Se per Cu 0.67, formation energy per Cu −9 kcal/mol, formation energy per Se −14 kcal/mol
- CuSe: Se per Cu 1.00, formation energy per Cu −10 kcal/mol, formation energy per Se −10 kcal/mol
- CuSe2: Se per Cu 2.00, formation energy per Cu −12 kcal/mol, formation energy per Se −6 kcal/mol

9 Cu2Se + Se -> 2 Cu9Se5: −6 ± 20 kcal/mol, or −6 per Se
Cu9Se5 + Se → 3 Cu3Se2: −16 ± 13 kcal/mol, or −16 per Se
Cu3Se2 + Se → 3 CuSe: −2 ± 5 kcal/mol, or −2 per Se
CuSe + Se -> CuSe2: −2 ± 3 kcal/mol, or −2 per Se

# Cu oxides (±3 kJ/mol per atom of the compound)

compound: Cu2O, Cu4O3, CuO
O per Cu: 0.50, 0.75, 1.00
formation energy per Cu (kJ/mol): -88, -121, -155
formation energy per O (kJ/mol): -176, -162, -155

4 Cu2O + O2 → 2 Cu4O3: -266 ± 30 kJ/mol, or -133 per O
2 Cu4O3 + O2 -> 8 CuO: -271 ± 30 kJ/mol, or -135 per O


# Relaxed crystal structures (computed, from a machine-learned potential, ±0.03 eV/atom)
'''
-- end --

Wordpress pages won't load after hosting transfer

I've just transfered a wordpress website to another domain.
For the transfer I've made the following steps:
Copied db and changed domainnames (http://olddomain.com to http://newdomain.com)
Imported db on new host (via phpMyadmin)
Changed wp-config to match new db settings
uploaded all wp files
So the homepage works, but I can't visit the other pages. However, they are showing up in my admin page.
The way I've done this in the past and have worked for me:
1- Export db from phpMyAdmin, then replace in the .sql file all references to old domain.
2- Imported db on new host (via phpMyadmin)
3- Changed wp-config to match new db settings
4- Uploaded all wp files
5- Regenerate .htaccess file, if you are using permalinks.
(you can do this the way #Riboflavin suggests)
Also, here you can find some additional information that could help:
If you are using permalinks you will need to regenrate them after the transfer. Go to Settings → Permalinks in your admin panel and choose the permalink option you would like to use and click Save Changes. This will regenerate the permalink portion of your .htaccess file for your new domain.
Are the links to those other pages still pointing to the old domain?
If so, you could try the Velvet Blues Update URLs plugin to update all the links in your site.
I've used this successfully in the past, but recommend that you back up your data fully before trying it yourself.
The fastest transfer from my experience is through cpanel using fantastico or something that installs wordpress quickly. The process is as following:
Install wordpress on new hosting through fantastico or similar app
Delete everything in installed directory except for wp-config
Copy everything from old wordpress data, except for wp-config
Paste/transfer all that data to the new host
Now export old database and delete tables on the new one then import from old db
Change site URL within database to new one
Using fantastico helps in setting up databases quickly and wp-config. No need to do it manually and waste time. Just make sure to leave the installed one and not transfer the old one.
The whole process takes me like 2-3 minutes, I think its the fastest once you get it.
You need just to adjust your new .htaccess by regenerating it
go to WordPress dashboard
Settings > permalinks
then save modifications
if it's work then well done else you need to manually change it :
you will find the .htaccess content after saving modification in permalinks page copy the contents and create the .htaccess file in the root directory

WordPress - moving from one host to another

I am trying to move a WordPress installation from one server to another one, including all of the SQL data, and the file-system data (photos,template files).
I just have a problem changing the URLs in the database, since I need to replace the new URL with the old one.
I would love to have some suggestions about how can I replace the URLs (maybe there's a rplace statement in SQL?)
Thanks in advance.
Edit 5/16/2015
It's much better to use interconnectit.com WordPress Serialized PHP Search Replace Tool to find/replace URLs in the database and to correctly deserialize/reserialize that data. Doing a find/replace in a text dump or with the UPDATE queries below will break serialized data.
Several easy ways: How to Move WordPress Blog to New Domain or Location » My Digital Life:
UPDATE wp_options SET option_value = replace(option_value,
'http://www.old-domain.com', 'http://www.new-domain.com')
WHERE option_name = 'home' OR option_name = 'siteurl';
and others:
How to Find and Replace Text in WordPress MySQL Database using SQL When Changing Domains » My Digital Life
Search RegEx « WordPress Plugins for grepping through posts and pages as a WP plugin-based way to replace image and other URLs in posts and pages.
And there's Moving WordPress « WordPress Codex.
One thing to be aware of is that WordPress stores some of it's data using serialised arrays (some plugins in particular, such as cforms, do this).
In instances where the site URL data may be serialised, simply updating the site URL text can change the length of data in the serialised string, corrupting the data and breaking things.
Interconnectit have a php script that takes serialisation into account when doing a search replace in the WordPress database. Github repo of the script here.
I have used this script in numerous WordPress migrations and it has been a lifesaver for me.
You could simply dump the mySQL in a flat file and open it up in your favorite editor. Than do a find and replace for fully qualified domain name if you are literally change domains. That should take care of WordPress specific URL settings as well, so all your links in pages, posts, sidebars etc. will work. Also be sure to change the local path's recorded in the DB to reflect what the new ones will be as well.
Once your done import the mySQL file in to the new DB and have at it. If something when wrong in transit than you'll definitely know. :)
There is indeed a REPLACE() function in MySQL, but I would recommend doing what hsatterwhite suggests and editing the whole MySQL dump as a flat file before re-importing, not least because the REPLACE() function is case sensitive.
This is a really straight forwarded procedure with no frills but extremely detailed for newbies
Make a full wordpress backup from your local server/host using cpanel. (wp + db)
download the backup1.tar.gz generated
Install a new wp site (default theme) on the target host. Same release, please!
warning: If they are different, leverage both releases.
Make a full wordpress backup from your target host using cPanel. (wp + db)
download the backup2.tar.gz generated
Additionally backup (export) wp-admin and wp-users target mysql backups; save them for future use ahead.
enter target host cPanel > file Manager > enter wp diretory > clear all files
upload local host wp backup1.tar.gz files to target host wp directory > extract files
copy wp-config.php file from backup2.tar.gz file
paste overriding wp-config.php file on target host wp directory
enter target host > cpanel > phpmyAdmin > find mySQL BD name of your target wp host and drop all tables.
restore (import) local wp using backup1.tar.gz softsql.sql file to mySQL db on target host
drop wp-admin and wp-users tables after restore. Restore (import) wp-admin and wp-users you saved before. This will guarantee target wp authentication when entering target host wp administrative tasks.
test target host wp url
The wp-config.php copy/paste is to restore target host wp and
mySQL original authentications.
Test target wp at /wp-admin mode.
that's it! Enjoy.
I think the guy is talking about hard links in his page/ post content. You need to apply #markratledge MySQL replace function link this...
UPDATE wp_posts SET post_content = REPLACE(post_content, 'http://www.old-domain.com', 'http://www.new-domain.com');
This will replace all the links in you post/ page content...
